Fine line of plain and fancy jew
elry constantly on hand
Repairing promptly executed and
done in the beat mannor
Full line of sporting goods
Comina Eventa
GrcundboR Day February 2
HI Valentines Day February 14
Assessors Mvetiug March 15
C ft Glover visited with his mother
in Aurora last week
C B Cornell returned from his trip
to Omaha Saturday night
W G Ballard of Woodlake was in
town on business on Saturday
Mrs V J Cook returned last Fri
day from her visit at the post
Wanted A billy goat Address
1 Mks L W Handy
Mis Hornby and Mrs Sparks re
turned from their visit west Sunday
Horace Boyd of Xorth Carolina is
here visiting friends at the Fort for a
itfew weeks
Mrs Walter Mosely of Ainsworth
Tisited with her husband here several
days during the past week
It is officially reported that the new
school house will be completed by the
15tb ot February This is good news
Miss Mary Watson who ie teaching
school in the country west of Wood
lake was iu town visiting Saturday
A big dance was given at Arabia
last Friday night John Stetter Lee
Layporte and Jim Hay furnished the
Alex Dob3on a prominent cattleman
from the west end of the county was
in town Tuesday on business with the
Land OrF ce
A contractor in Denver is advertis
ing to sublet the contract for carrying
the mail to Sparks and return three
times a week
W S Jackson M V Nicholson and
Ed Clarke went to Chadron Saturday
with five greyhounds to take part iu a
big wolf chase
JJehlen Parker of Kennedy and his
-brother Roy Parker of Lavaca were
in town last Wednesday on business
with the land office
The residence of J Belisle member
of the band at Ft Niobrara burned
to the ground with most of its con
tents Suuday night No insurauce
No matter what is the trouble with
the throat or lungs Dr Daniels Com
pound Syiup Sanguiuaria will relieve
fc At Elliotts 50
To Cure A CoJt in One lfag
Take Laxative Bromo Quinine Tab
lets All Druggists refund the money
4f It fails to Cure 25c 46
After February 1 I will be prepared
4o give lessons on the piano or organ
Jiutes reasonable
1 Mrs J B Wells
E J Davenport has placed a tem
porary board fence around his lots on
north Mam street and is preparing to
plant a number of large box elder
When a revival takes the turn
that the meeting at the Methodist
church did last Thursday night it is
certainly a sign that some good is be
ing done in a community
When ye editor returns from his
junketing trip be proposes dissecting
for the benefit of the public a very in
teresting animal Wait for it and
Jearn something about physiology
Elder Eighmy of Longpine held
quarterly meeting at the Methodist
church Saturday and reached Sun
day morning and evening The Elder
made a very good impression on the
Madams Sparks and Tloruby of
Valentine -stopped off here yesterday
morning for a visit with Mrs J B
Jack and other friend3 They are re
turning from their sistfersat Cbadron
Jlushville Standard
Miss Ella Hooton is visiting friends
in Longpine
FranK Frush is in town this week
enjoying a vacation at home
Ben Roberts the horseman was in
this city looking after a contest case
last Tuesday
Senator P II ORiurk of Gordon
was in town Tuesday with a case be
fore the Land Oflice
Ed Clarke of Valentine and Tim
Higginsof Chadron went to Denver
last Monday on business
Miss Sadie Thosath was down at
the post last Saturday and Sunday
visiting with Seargt Clarke and fam
Dr McCheBney Indian agent at
Rosebud was iu town Monday lie
left here that evening for Washington
Sam Hudson was in from Simeon
last Monday to get his wife who has
been here having some dental work
There was a dance given at the
home of Miss Ina Flowers last Fiiday
evening Everybody reports having
had a good time
Tom Seals of Ainsworth bought
two carloads of h gs from farmers on
the Table last week paying from
270 to 30U per hundred
The attendance in the revival ser
vices is noticeably on the increase and
much good is being done We hope it
may continue so
Judge J II Broady of Lincoln was
in town this week looking up evidence
in the Sehwabrow case and there is a
possibility of it coming into court
John Burlington the tailor will oc
cupy the south side of tho old Petty -crew
building as soon as the carpen
ter gets through with repairing
the interior
Prof W B Banks of Woodlake
made this office a pleasant call Mon
day He is making preparations to go
to Oi egon iu a few wet iss where his
people most of them now are We
are sorry to lose him as a citizen f
Cherry county and hope that he will
lnM2hed for Foar Years as
A Brier ftketch of the Professional
Career ol Weil Uton Dcntltim
that institution he nt xt attended
t 41 t
HC f tL
medical department of the university
at Ann Aibor graduating with nonor
Since that time he has given his at-
rooms in connection with the Doctors
Died Ag the home of Abraham flIe OIl8fitof illSlnimfIlts for extract
Joseph Monday Januarv 24 at 4 h d JllIMlMIIS4 for ero
clock his infant s64 of catarrhal
bronchitis The funeral was held
from the Presbyterian church iu thj
Mr aud Mrs ODonald of Casper
are here thm week and contemplate
making this their future home Mr
O Donald is a brother in law of our
sheriff Amos Strong and he would be
gladly welcomed into our midst
Miss Fletcher came up from Ains
worth last Tuesday m the interest of
a painting class here She is at the
White House She has on exhibition
there samples of crayon and pastel
work and invites you to call and see
Prof R Kissel of Brownlee was n
town as a witness in a final proof
case Saturday and improved the op
portunity thus presented to call at
these headquarters and renew ac
quaintance Joe Kennedy accom
panied him
Mesdames Spirks and Hornby of
Valentine terminated their pleasant
visit with relatives in thi city yester
day morning and left f jr Rushvilie
where they will visit for a short time
before returning home to Valentine
Chadron Journal
- 4 17 -
and bridge work will soon make the
name of Weils Bros Dental Parlois
a synonym for all that is complete in
Next comes simulation data. The piece continues afterwards.
## Calculated bond dissociation enthalpies (gas phase, 298.15 K, ±0.03 eV)

### Cc1ccc(-c2cccc(CC#N)c2)cc1

bond: radicals formed, bond dissociation enthalpy (eV)
C-H: Cc1ccc(-c2cccc([CH]C#N)c2)cc1 + [H], 3.566
C-H: [CH2]c1ccc(-c2cccc(CC#N)c2)cc1 + [H], 3.856
C-C: Cc1ccc(-c2c[c]ccc2)cc1 + [CH2]C#N, 4.133
C-C: [CH3] + N#CCc1cccc(-c2cc[c]cc2)c1, 4.495
C-C: [CH2]c1cccc(-c2ccc(C)cc2)c1 + [C]#N, 4.676
C-H: Cc1c[c]c(-c2cccc(CC#N)c2)cc1 + [H], 4.870
C-H: Cc1[c]cc(-c2cccc(CC#N)c2)cc1 + [H], 4.881
C-H: Cc1ccc(-c2[c]c(CC#N)ccc2)cc1 + [H], 4.883
C-H: Cc1ccc(-c2c[c]cc(CC#N)c2)cc1 + [H], 4.895
C-H: Cc1ccc(-c2[c]ccc(CC#N)c2)cc1 + [H], 4.899
C-H: Cc1ccc(-c2cc[c]c(CC#N)c2)cc1 + [H], 4.935
C-C: Cc1cc[c]cc1 + N#CCc1c[c]ccc1, 5.146

### Cc1ccc(-c2cccc(CC(F)(F)F)c2)cc1

C-H: [CH2]c1ccc(-c2cccc(CC(F)(F)F)c2)cc1 + [H], 3.855
C-C: [CH2]c1cccc(-c2ccc(C)cc2)c1 + F[C](F)F, 3.857
C-H: Cc1ccc(-c2cccc([CH]C(F)(F)F)c2)cc1 + [H], 3.975
C-C: [CH3] + FC(F)(F)Cc1cccc(-c2cc[c]cc2)c1, 4.493
C-C: Cc1ccc(-c2c[c]ccc2)cc1 + [CH2]C(F)(F)F, 4.581
C-H: Cc1c[c]c(-c2cccc(CC(F)(F)F)c2)cc1 + [H], 4.873
C-H: Cc1[c]cc(-c2cccc(CC(F)(F)F)c2)cc1 + [H], 4.882
C-H: Cc1ccc(-c2c[c]cc(CC(F)(F)F)c2)cc1 + [H], 4.892
C-H: Cc1ccc(-c2[c]ccc(CC(F)(F)F)c2)cc1 + [H], 4.894
C-H: Cc1ccc(-c2[c]c(CC(F)(F)F)ccc2)cc1 + [H], 4.895
C-H: Cc1ccc(-c2cc[c]c(CC(F)(F)F)c2)cc1 + [H], 4.916
C-C: Cc1cc[c]cc1 + FC(F)(F)Cc1c[c]ccc1, 5.150
C-F: Cc1ccc(-c2cccc(C[C](F)F)c2)cc1 + [F], 5.534

### Cc1cccc(-c2ccc(Cl)cc2)c1

C-H: [CH2]c1cccc(-c2ccc(Cl)cc2)c1 + [H], 3.891
C-Cl: Cc1cccc(-c2cc[c]cc2)c1 + [Cl], 4.217
C-C: [CH3] + Clc1ccc(-c2c[c]ccc2)cc1, 4.479
C-H: Cc1[c]c(-c2ccc(Cl)cc2)ccc1 + [H], 4.874
C-H: Cc1c[c]cc(-c2ccc(Cl)cc2)c1 + [H], 4.881
C-H: Cc1cccc(-c2[c]cc(Cl)cc2)c1 + [H], 4.886
C-H: Cc1cc[c]c(-c2ccc(Cl)cc2)c1 + [H], 4.893
C-H: Cc1[c]ccc(-c2ccc(Cl)cc2)c1 + [H], 4.895
C-H: Cc1cccc(-c2c[c]c(Cl)cc2)c1 + [H], 4.957
C-C: Cc1c[c]ccc1 + Clc1cc[c]cc1, 5.143

### Cc1cccc(-c2ccc(F)cc2)c1

C-H: [CH2]c1cccc(-c2ccc(F)cc2)c1 + [H], 3.890
C-C: [CH3] + Fc1ccc(-c2c[c]ccc2)cc1, 4.477
C-H: Cc1[c]c(-c2ccc(F)cc2)ccc1 + [H], 4.873
C-H: Cc1c[c]cc(-c2ccc(F)cc2)c1 + [H], 4.880
C-H: Cc1cccc(-c2[c]cc(F)cc2)c1 + [H], 4.892
C-H: Cc1cc[c]c(-c2ccc(F)cc2)c1 + [H], 4.892
C-H: Cc1[c]ccc(-c2ccc(F)cc2)c1 + [H], 4.896
C-H: Cc1cccc(-c2c[c]c(F)cc2)c1 + [H], 4.988
C-C: Cc1c[c]ccc1 + Fc1cc[c]cc1, 5.143
C-F: Cc1cccc(-c2cc[c]cc2)c1 + [F], 5.493

### Cc1cccc(B(O)O)c1

C-H: [CH2]c1cccc(B(O)O)c1 + [H], 3.890
C-C: [CH3] + OB(O)c1c[c]ccc1, 4.466
C-H: Cc1[c]c(B(O)O)ccc1 + [H], 4.774
C-H: Cc1cc[c]c(B(O)O)c1 + [H], 4.793
C-H: Cc1c[c]cc(B(O)O)c1 + [H], 4.872
C-H: Cc1[c]ccc(B(O)O)c1 + [H], 4.873
O-H: Cc1cccc(B([O])O)c1 + [H], 4.990
C-B: Cc1c[c]ccc1 + O[B]O, 5.082
B-O: Cc1cccc([B]O)c1 + [OH], 6.436

### Cc1cccc(C(=O)N=[N+]=[N-])c1

C-N: Cc1cccc([C]=O)c1 + [N]=[N+]=[N-], 3.427
C-H: [CH2]c1cccc(C(=O)N=[N+]=[N-])c1 + [H], 3.907
C-C: [CH3] + [N-]=[N+]=NC(=O)c1c[c]ccc1, 4.504
C-C: Cc1c[c]ccc1 + [N-]=[N+]=N[C]=O, 4.537
C-H: Cc1[c]ccc(C(=O)N=[N+]=[N-])c1 + [H], 4.888
C-H: Cc1c[c]cc(C(=O)N=[N+]=[N-])c1 + [H], 4.899
C-H: Cc1[c]c(C(=O)N=[N+]=[N-])ccc1 + [H], 4.917
C-H: Cc1cc[c]c(C(=O)N=[N+]=[N-])c1 + [H], 4.937

-----

## Calculated electron affinities of radicals (gas phase, 298.15 K, ±0.5 kcal/mol)

| radical | anion | electron affinity (kcal/mol) |
| --- | --- | --- |
| [CH2]C(=O)Oc1cscn1 | [CH2-]C(=O)Oc1cscn1 | 51.9 |
| CC(=O)[CH]n1ccnn1 | CC(=O)[CH-]n1ccnn1 | 53.9 |
| [O]Cc1cccc(F)n1 | [O-]Cc1cccc(F)n1 | 54.2 |
| [CH2]C(=O)C(C=O)C=CC | [CH2-]C(=O)C(C=O)C=CC | 54.6 |
The piece goes on here.
ArhWtle Clnbuid RfatiUitf Room
The young men of Valentine are
trying to organize an athletic club in
which it is hoped they will succeed
I heir object is to rent a room conve
niently located and affix to Mime the
appliances of a gymnasium altfo to
have a small library with sone up to
date maj azines and newspapers where
the voting men can o after working
hours to spend a short time in pleas
ant and profitable recreation They
have been promised he ad of two
first class instructors in gvmnastics
and an organization with twenty five
members will be able to carry through
these plans with a small assessment
against each name This will be a
great tiling for the young men of the
town and it should be encouraged b
Skatinsron JL ke 3Iinnechuilasa
Quite a paity was up from Simeon
last Saturday among whom were Miss
Annie Sageser Miss Maud Bennett
Mr Chas Reece and Mr Gus Ulrich
They came to enjoy the rare skating
advantages that we have in Valen
tine Parties come many miles to
spend a few pleasant hours skating on
Lake Miunechaduza
The snow of the last few days has
made the ice rather bad for skating
reconsider his determination to move j but we have the best advantages and
Mr Query a grand son of Wm
Query was down from Valentine
Monday to visit his relatives here a
fw days
finest skaters in the state The
tos taken thereon do not give a fair
1 idea of the large crowds that gather1
there for the rare enjoyment found in
Jay Robinson came down from Val- gidig serenely over the chrystalized j
entine Tuesday morning to nurse a
crippled hand He had the misfor
tune to run a nail into it Ainsworth
Star Journal
It is a very easy matter for a man
or woman to arise in church and say
Im a sinner and I aic the Lord to
forgive me but when it comes to
confessing some definite sin and ask
ing forgiveness of not only the Lord
but the public it takes courage of no
mean order Most of the so called
confessions heard in church are
nothing but evasive platitudes and are
not worth the breath it takes to utter
surface of the lake
Chances in Iteal Ewtnte
Dan IIand moved into the prop
erty just purchased of A II Fergu
son last week
Nels Polen has pure ased the City
Hotel of M S Welch and the business
will be turned over the tiistof Febru
M S Welch has purchased the
Wesley Holsclaw property opposite
McDonalds store and will move into
same -next Tuesday Wesley Hols
claw will move into the Zarr property
1 Am Thy Fthris UfcoNt
The Shakespeare club is now busily
engaged in reading Hamlet We
hope that the eccentric Dane will not
One thiig noticeable among the affect the minds of the club members
western towns is the fact that but few and that the ladies will not see ghosts
of them have resident dentists Tnose on their wa home from the meetings
that do as a rule do not furnish
sufficient work to keep him busv and
of necessity he visits places in the
vicinity at stated intervals h this
Plpjoty trSntiy So Vjtlontlne
A fzeutieinui intimately acquainted
with all parties concerned recently
i i tti
Ul Vllrt
puruvjuinr as moiuers vaienunw leans Baid to the editor that one certain
her neighbors Not onl does she sup- j Vatentino handled more nion
port a dentists oflice but she Bupuris v in a year ihan did all the Lueiuef s
a good dentist -Dr C A Wells j nitm onv giater C0lllltv Baa tmvn mi
Tli lrtii v n i
ncuo una rtwuuat uji iu j rfii HliJt
Hie lirnffjLOim Uiri lun 11111
with the dentistry business to a great
er or less extent since he was thirteen
years old Begining with his brother
in Massachusetts he assisted in the
office for some time and later aitended
Dartmouth college Retiring from
That spems like strong lan
guage but it is probably true
Xpt A otdbuK Convention
lVeriitor is iti Lincoln this week
assisting his brother editors m their
efforts to save the conntn and in the
meantime the local page is in chartre
H Wellfoni while Da Witt
Clifton holds down the office chair and
will entertain angry subscribers and
issue siibscriutiou receinta to nil who
teimon exclusively to dentistry and desire sim
now holds a place near the top m this
stale Prior to coming hero he prac
ticed in ONeill leaving that town for
this in November 1892 That he has
been successful is plainly demonstrat
ed by the fact that during the past
year he has not been absent from his
office for more than three weeks and
that time it was at the urgent request
ot ptients who could not find a con
venient tme to come to Valentine
also by ths further fact that he has
sent for Ins brother Dr J I J Wells
to join him here and henceforth the
business will be in charge of thf two
The last named held a chair in ihe
Bosttm Dental College for over fifteen
years left the college gjinst the
earnest protest of the board of trust
After nex week Wells Bros will
occupy a splendid suite of rooms in
j the new Sparks building and these
KusJneHS CUangp
This is to notifiy the public that I
have purchased the general merchan
dise business of F H Banmgartel at
Crookston Nebr I will hereafter con
duct the same in my name and ask a
liberal hre of your patronage
Highest orices paid for farm pro
duce Yours for business
Max E Viektkl
Knrtlen XoteH
Hew IJasaett will preach in Valen
tine Suud iy
Dr J II Wells and wife came in
from Valentine today
J C Welles went to Valentine last
Minday to meet his wife who came
down fromthe Hills last Monday
Mrs Geo Condon was visiting with
Rev and Mrs Bassett yesterday and
wrnt to Valentine today to visits Dr
and Mrs Evans Norden lioreulis
3It s J W Curry Dead
At the hospital Saturday night
Mrs J W Cnrrot Meriimau died
Mrs Curry was sent down here a short
time since and placed in the hospial
under the kind and careful treatment
of Dr J C Dwyer and wife but when
she arrived here she was past the stage
of recovery The remains were sent
t Got don Sunday for burial Mrs
Curry waB the wife of J W Curry
a stockman if Merriman who has
the sunpaihy of a great host of friends
iu that vicinity in his ber vemut
thiough the loss of his wife
Oracular Utterances
Rev 1 M Bates win hold service
in Woodlake Friday evening
Mr and Mrs C M Bailey left for
Dakota Junction Saturday night
E D Valentine is in -charge of C
M Baileys store during the hitters
Joseph Bailey a brother of our
genial townsman Abel was visiting in
Woodlake the fore part of last week
He lestdes in California
J M and David llanua two of our
prosperous up to date stockmen came
in from the ranch ednesday and
boarded the local for Valentine
Woodlake Lodge No 221 A O TJ
W installed the following officers Sat
urday night
George a Bakewell P M W
Abel Bailey M W
U G Stevenson O W
W V Johnson Foreman
J D Woodman Kecoider
C M Bailey Financier
A Johnson Receiver
E Betbout Guide
Cvrus llagen I W Woodlake
Xiobrara Falls
Some change in the weather but lit
tie in the news
R and H Grooms and their fami
lies have just returned from a visit to i
relatives and friends near Sparks
Mrs Maggie Adarason is sppnding a
week with her sister at Ft Niobrara
Oliver Brown of Ft Niobrara was
seen in the neighborhood Sunday We
think thpre is some attraction here
Doc Grooms is sojourning near the
Ye scribe has just returned from an
extended visit so wc are not very
iu the north w st part of the city will pouted
IJa Hot
J j 11
NO 1
t V
Aro due to any person who
djes another a kindUes3 and we
really feel that any one of onr
patrons will be doing hi3 or her
friends a kindness by telling them
how they have saved money by
buying of us when they need any
thing in our line and we will owe thanks to vou too
Dry Goods Groceries Clothing Footwear
Hats Caps and Notions
s h J S L Ifi8 I e S S
We will make special prices on our entire line of
In order to close out stock and make room for spring goods
I jPj I
Hair cutting and shaving
Shop in the W II Moses building
Pacifig Short Ul
- -
Through connections both ways with Black
mils trains by taking tins line ou can -go to
Sioux City ami return rhesimedav connection
made withall trains for the hast and Souto
Dakota Buv local tickets toOWeill
The singing of the choir at the
Methodist church Surday evening
was exceptionally beautiful A
petitition of the Tiamp song would
be appreciated
The PiMOORikT 1 to Januiry 1899
- -
We have just received an entire new line of Shoes Mens Boy
Misses and Ladies which is complete in every particular
Myns suits cheap Jjoys suits 50c to 8200 each
K McDonald
Come to
B B 2 7iff
o I Ad
For taking orders for enlarg
ing pictures from photo
graphs or tintypes Work
guaranteed H eadquarters at
Valentine House All orders
left there will receive prompt
attention 51
We will give yon a good clean bed and tlie
to eat 100 per day or
350 per week
North Western Line7 ia to beat
to and from the
j A first claps Tailor who will make you
a suit of clothes to please you or
no pay Clothing cleaned pressed
and repaired on shortest notice
Call and see him at Davenport
Trade Marks
Copyrights Ac
Anyone sending a aketcb and description may
quickly ascertain onr opinion free whether as
invention is probably Coinninnlca
tions strictly confidential Handbook on Patents
sent free oldest aeency for eeenrinKpatenta
Putents taken throuch Mann Co reevlvs
special notle without charge ln the
Scientific American
A handsomely Illustrated weekly T arret cir
culation of any scientific Journal Term S3 a
vir four months L Sold by an newsdealers
rfdNN New York
Rrauch Office 625 F St Washington DC
tj A Wells J BJ Wells
ifffic e over
T IIornby 8tors
- j